[Input]
=====
Relaxed crystal structures (calculated, ±0.03 eV/atom)

### LiCoO2
Space group R-3m (No. 166), 12 atoms in the conventional cell
Cell: a = 2.801 Å, c = 13.923 Å
Li ×3 at 0.3333 0.6667 0.6667; neighbours 6 O at 2.08 Å
Co ×3 at 0.0000 0.0000 0.5000; neighbours 6 O at 1.91 Å
O ×6 at 0.3333 0.6667 0.4268; neighbours 3 Co at 1.91 Å, 3 Li at 2.08 Å
Volume 31.5 Å³ per formula unit, formation energy -1.768 eV/atom
Same arrangement of atoms: PbSnS2, InGeTe2, LiFeO2, NaTmS2

---

### Li4Co3O7
Space group P-1 (No. 2), 28 atoms in the conventional cell
Cell: a = 4.915 Å, b = 7.405 Å, c = 7.406 Å, α = 119.98 °, β = 96.21 °, γ = 102.44 °
Li ×2 at 0.5005 0.5677 0.3660; neighbours 6 O at 2.03–2.13 Å
Li ×2 at 0.5090 0.1509 0.2193; neighbours 6 O at 1.97–2.15 Å
Li ×2 at 0.4985 0.7155 0.0734; neighbours 6 O at 1.98–2.09 Å
Li ×1 at 0.5000 0.0000 0.5000; neighbours 6 O at 1.98–2.09 Å
Li ×1 at 0.0000 0.5000 0.5000; neighbours 6 O at 2.01 Å
Co ×2 at 0.9996 0.6410 0.2172; neighbours 6 O at 1.85–1.93 Å
Co ×2 at 0.0012 0.2164 0.0745; neighbours 6 O at 1.87–1.93 Å
Co ×2 at 0.9993 0.9254 0.6415; neighbours 6 O at 1.87–1.93 Å
O ×2 at 0.2242 0.7558 0.4905; neighbours 2 Co at 1.85–1.87 Å, 4 Li at 1.98–2.11 Å
O ×2 at 0.2295 0.3018 0.3418; neighbours 2 Co at 1.88 Å, 4 Li at 1.97–2.04 Å
O ×2 at 0.2134 0.8832 0.2076; neighbours 3 Co at 1.91 Å, 3 Li at 2.08–2.15 Å
O ×2 at 0.2189 0.4571 0.0659; neighbours 3 Co at 1.91–1.93 Å, 3 Li at 2.07–2.13 Å
O ×2 at 0.2188 0.0263 0.9207; neighbours 3 Co at 1.90–1.93 Å, 3 Li at 2.07–2.12 Å
O ×2 at 0.2247 0.6039 0.7971; neighbours 2 Co at 1.85–1.87 Å, 4 Li at 1.98–2.11 Å
O ×2 at 0.2197 0.1733 0.6380; neighbours 3 Co at 1.90–1.93 Å, 3 Li at 2.07–2.12 Å
Volume 110.2 Å³ per formula unit, formation energy -1.743 eV/atom

---

### LiCo2O4
Space group R3m (No. 160), 42 atoms in the conventional cell
Cell: a = 5.629 Å, c = 13.900 Å
Li ×3 at 0.6667 0.3333 0.2109; neighbours 4 O at 1.89–1.96 Å
Li ×3 at 0.3333 0.6667 0.1679; neighbours 6 O at 2.00 Å
Co ×9 at 0.1700 0.3400 0.3315; neighbours 6 O at 1.82–1.94 Å
Co ×3 at 0.0000 0.0000 0.1194; neighbours 4 O at 1.84–1.94 Å
O ×3 at 0.6667 0.3333 0.0701; neighbours 3 Co at 1.88 Å, 1 Li at 1.96 Å
O ×9 at 0.0251 0.5125 0.2632; neighbours 2 Co at 1.82 Å, 2 Li at 1.89–2.00 Å
O ×9 at 0.1779 0.3558 0.0742; neighbours 3 Co at 1.84–1.91 Å, 1 Li at 2.00 Å
O ×3 at 0.0000 0.0000 0.2586; neighbours 4 Co at 1.94 Å
Volume 63.6 Å³ per formula unit, formation energy -1.393 eV/atom
Same arrangement of atoms: MgV2O4, ZnV2O4, MgGa2O4, MgFe2O4

---

### Li5Co7O16
Space group P2_1 (No. 4), 56 atoms in the conventional cell
Cell: a = 7.972 Å, b = 8.019 Å, c = 8.021 Å, β = 90.37 °
Li ×2 at 0.7495 0.5017 0.0007; neighbours 4 O at 1.92 Å
Li ×2 at 0.8732 0.6230 0.6315; neighbours 6 O at 2.01–2.12 Å
Li ×2 at 0.0004 0.2513 0.7537; neighbours 4 O at 1.88–1.94 Å
Li ×2 at 0.3774 0.3729 0.8801; neighbours 6 O at 2.03–2.11 Å
Li ×2 at 0.5032 0.7486 0.7568; neighbours 4 O at 1.90–1.94 Å
Co ×2 at 0.8768 0.8787 0.8775; neighbours 6 O at 1.80–1.94 Å
Co ×2 at 0.8730 0.1268 0.1200; neighbours 6 O at 1.82–1.90 Å
Co ×2 at 0.8704 0.3783 0.3756; neighbours 6 O at 1.81–1.94 Å
Co ×2 at 0.2468 0.4976 0.5042; neighbours 4 O at 1.84–1.90 Å
Co ×2 at 0.3734 0.1196 0.6220; neighbours 6 O at 1.80–1.93 Å
Co ×2 at 0.3724 0.8746 0.3791; neighbours 6 O at 1.81–1.93 Å
Co ×2 at 0.3731 0.6291 0.1297; neighbours 6 O at 1.80–1.93 Å
O ×2 at 0.8551 0.3678 0.5998; neighbours 2 Co at 1.81–1.82 Å, 2 Li at 1.93–2.07 Å
=====

[To do]
Copy the lines before this from the one with "0.2197 0.1733" on.

[Result]
O ×2 at 0.2197 0.1733 0.6380; neighbours 3 Co at 1.90–1.93 Å, 3 Li at 2.07–2.12 Å
Volume 110.2 Å³ per formula unit, formation energy -1.743 eV/atom

---

### LiCo2O4
Space group R3m (No. 160), 42 atoms in the conventional cell
Cell: a = 5.629 Å, c = 13.900 Å
Li ×3 at 0.6667 0.3333 0.2109; neighbours 4 O at 1.89–1.96 Å
Li ×3 at 0.3333 0.6667 0.1679; neighbours 6 O at 2.00 Å
Co ×9 at 0.1700 0.3400 0.3315; neighbours 6 O at 1.82–1.94 Å
Co ×3 at 0.0000 0.0000 0.1194; neighbours 4 O at 1.84–1.94 Å
O ×3 at 0.6667 0.3333 0.0701; neighbours 3 Co at 1.88 Å, 1 Li at 1.96 Å
O ×9 at 0.0251 0.5125 0.2632; neighbours 2 Co at 1.82 Å, 2 Li at 1.89–2.00 Å
O ×9 at 0.1779 0.3558 0.0742; neighbours 3 Co at 1.84–1.91 Å, 1 Li at 2.00 Å
O ×3 at 0.0000 0.0000 0.2586; neighbours 4 Co at 1.94 Å
Volume 63.6 Å³ per formula unit, formation energy -1.393 eV/atom
Same arrangement of atoms: MgV2O4, ZnV2O4, MgGa2O4, MgFe2O4

---

### Li5Co7O16
Space group P2_1 (No. 4), 56 atoms in the conventional cell
Cell: a = 7.972 Å, b = 8.019 Å, c = 8.021 Å, β = 90.37 °
Li ×2 at 0.7495 0.5017 0.0007; neighbours 4 O at 1.92 Å
Li ×2 at 0.8732 0.6230 0.6315; neighbours 6 O at 2.01–2.12 Å
Li ×2 at 0.0004 0.2513 0.7537; neighbours 4 O at 1.88–1.94 Å
Li ×2 at 0.3774 0.3729 0.8801; neighbours 6 O at 2.03–2.11 Å
Li ×2 at 0.5032 0.7486 0.7568; neighbours 4 O at 1.90–1.94 Å
Co ×2 at 0.8768 0.8787 0.8775; neighbours 6 O at 1.80–1.94 Å
Co ×2 at 0.8730 0.1268 0.1200; neighbours 6 O at 1.82–1.90 Å
Co ×2 at 0.8704 0.3783 0.3756; neighbours 6 O at 1.81–1.94 Å
Co ×2 at 0.2468 0.4976 0.5042; neighbours 4 O at 1.84–1.90 Å
Co ×2 at 0.3734 0.1196 0.6220; neighbours 6 O at 1.80–1.93 Å
Co ×2 at 0.3724 0.8746 0.3791; neighbours 6 O at 1.81–1.93 Å
Co ×2 at 0.3731 0.6291 0.1297; neighbours 6 O at 1.80–1.93 Å
O ×2 at 0.8551 0.3678 0.5998; neighbours 2 Co at 1.81–1.82 Å, 2 Li at 1.93–2.07 Å